Keep only the lines further on with "above".

Mg6YMo polymorphs (calculated, ±7 meV/atom)

a) Amm2, 176.5 Å³ per formula unit, relative energy 24 meV/atom; a = 5.060 Å, b = 6.107 Å, c = 11.424 Å
   Y (0.000, 0.000, 0.174): 2 Mo at 3.06 Å, 10 Mg at 3.15–3.24 Å
   Mg (0.000, 0.250, 0.424): 8 Mg at 3.05–3.23 Å, 2 Mo at 3.14–3.34 Å, 2 Y at 3.23 Å
   Mg (0.500, 0.735, 0.084): 8 Mg at 2.88–3.52 Å, 2 Mo at 3.05 Å, 2 Y at 3.17 Å
   Mg (0.500, 0.000, 0.338): 10 Mg at 3.07–3.32 Å, 2 Y at 3.15 Å
   Mg (0.500, 0.500, 0.310): 10 Mg at 2.96–3.52 Å, 2 Mo at 3.03 Å
   Mo (0.000, 0.500, 0.164): 10 Mg at 3.03–3.34 Å, 2 Y at 3.06 Å

b) Amm2, 175.9 Å³ per formula unit, relative energy 0 meV/atom; a = 5.001 Å, b = 6.243 Å, c = 11.269 Å
   Y (0.000, 0.500, 0.311): 2 Mo at 2.89 Å, 10 Mg at 3.04–3.40 Å
   Mg (0.000, 0.263, 0.075): 8 Mg at 2.96–3.32 Å, 2 Y at 3.04–3.40 Å, 2 Mo at 3.15 Å
   Mg (0.000, 0.000, 0.331): 10 Mg at 3.07–3.32 Å, 2 Y at 3.13 Å
   Mg (0.500, 0.751, 0.427): 8 Mg at 3.01–3.26 Å, 2 Mo at 3.17–3.27 Å, 2 Y at 3.23 Å
   Mg (0.500, 0.000, 0.173): 10 Mg at 3.07–3.26 Å, 2 Mo at 3.12 Å
   Mo (0.500, 0.500, 0.182): 2 Y at 2.89 Å, 10 Mg at 3.12–3.27 Å

---

Mg6YNbO8 polymorphs

A) P4/mmm, 172.3 Å³ per formula unit, relative energy 110 meV/atom; a = 4.404 Å, c = 8.886 Å
   Y: 6 O at 2.19–2.20 Å
   Mg: 6 O at 2.09–2.36 Å
   Nb: 6 O at 2.20–2.26 Å
   O: 0 to 2 Y at 2.19–2.20 Å, 4 to 6 Mg at 2.09–2.36 Å, 0 to 2 Nb at 2.20–2.26 Å
B) P4/mmm, 166.0 Å³ per formula unit, relative energy 0 meV/atom; a = 4.359 Å, c = 8.734 Å
   Y: 6 O at 2.18–2.31 Å
   Mg: 6 O at 2.03–2.30 Å
   Nb: 6 O at 2.18–2.34 Å
   O: 2 to 6 Mg at 2.03–2.30 Å, 0 to 2 Y at 2.18–2.31 Å, 0 to 2 Nb at 2.18–2.34 Å

---

Mg6YNi polymorphs

1) Amm2, 176.4 Å³ per formula unit, energy above the lowest 0 meV/atom; a = 4.882 Å, b = 5.883 Å, c = 12.283 Å
   Y (0.000, 0.000, 0.192): 2 Ni at 3.05 Å, 14 Mg at 3.12–4.02 Å
   Mg (0.000, 0.248, 0.440): 1 Ni at 2.72 Å, 8 Mg at 2.92–3.38 Å, 2 Y at 3.38–3.43 Å
   Mg (0.500, 0.744, 0.080): 6 Mg at 2.88–3.17 Å, 2 Ni at 2.89 Å, 2 Y at 3.18 Å
   Mg (0.500, 0.000, 0.350): 8 Mg at 3.03–3.17 Å, 2 Y at 3.12 Å
   Mg (0.500, 0.500, 0.292): 8 Mg at 2.98–3.38 Å, 2 Ni at 3.18 Å, 4 Y at 4.02 Å
   Ni (0.000, 0.500, 0.127): 8 Mg at 2.72–3.18 Å, 2 Y at 3.05 Å

2) Amm2, 174.0 Å³ per formula unit, energy above the lowest 0 meV/atom; a = 4.793 Å, b = 6.131 Å, c = 11.839 Å
   Y (0.500, 0.500, 0.299): 2 Ni at 3.02 Å, 14 Mg at 3.07–4.11 Å
   Mg (0.500, 0.254, 0.074): 7 Mg at 2.88–3.16 Å, 2 Ni at 2.95 Å, 2 Y at 3.07–3.60 Å
   Mg (0.500, 0.000, 0.347): 8 Mg at 3.04–3.08 Å, 2 Y at 3.12 Å
   Mg (0.000, 0.751, 0.438): 1 Ni at 2.86 Å, 8 Mg at 2.88–3.34 Å, 2 Y at 3.29 Å
   Mg (0.000, 0.000, 0.188): 10 Mg at 3.05–3.34 Å, 2 Ni at 3.11 Å, 4 Y at 4.11 Å
   Ni (0.000, 0.500, 0.143): 8 Mg at 2.86–3.11 Å, 2 Y at 3.02 Å

---

Mg6YSb polymorphs

A) Amm2, 189.5 Å³ per formula unit, energy above the lowest 0 meV/atom
   Y: 2 Sb at 3.09 Å, 10 Mg at 3.25–3.32 Å
   Mg: 8 Mg at 3.08–3.25 Å, 2 Sb at 3.24–3.33 Å, 2 Y at 3.25–3.32 Å
   Mg: 8 Mg at 3.04–3.44 Å, 2 Sb at 3.26 Å, 2 Y at 3.27 Å
   Mg: 10 Mg at 3.09–3.44 Å, 2 Y at 3.25 Å
   Mg: 10 Mg at 3.09–3.36 Å, 2 Sb at 3.23 Å
   Sb: 2 Y at 3.09 Å, 10 Mg at 3.23–3.33 Å

B) Amm2, 190.5 Å³ per formula unit, energy above the lowest 9 meV/atom
   Y: 2 Sb at 3.16 Å, 10 Mg at 3.27–3.36 Å
   Mg: 8 Mg at 3.03–3.50 Å, 2 Sb at 3.19 Å, 2 Y at 3.31–3.36 Å
   Mg: 10 Mg at 3.08–3.43 Å, 2 Y at 3.28 Å
   Mg: 8 Mg at 3.05–3.44 Å, 1 Sb at 3.06 Å, 2 Y at 3.27 Å
   Mg: 10 Mg at 3.08–3.44 Å, 2 Sb at 3.29 Å

1) Amm2, 176.4 Å³ per formula unit, energy above the lowest 0 meV/atom; a = 4.882 Å, b = 5.883 Å, c = 12.283 Å
2) Amm2, 174.0 Å³ per formula unit, energy above the lowest 0 meV/atom; a = 4.793 Å, b = 6.131 Å, c = 11.839 Å
A) Amm2, 189.5 Å³ per formula unit, energy above the lowest 0 meV/atom
B) Amm2, 190.5 Å³ per formula unit, energy above the lowest 9 meV/atom